Request:
Starting at the line with "0.9589; neighbours", write out the rest of the lines below.

Material:
=====
Crystal structures (computed, from a machine-learned potential, ±5 kJ/mol per atom)

K2CaC2O6
Space group R-3m (No. 166), 33 atoms in the conventional cell
Cell: a = 5.346 Å, c = 17.982 Å
K ×6 at 0.3333 0.6667 0.4590; neighbours 9 O at 2.81–2.91 Å
Ca ×3 at 0.3333 0.6667 0.6667; neighbours 6 O at 2.31 Å
C ×6 at 0.0000 0.0000 0.4131; neighbours 3 O at 1.29 Å
O ×18 at 0.1388 0.2776 0.5864; neighbours 1 C at 1.29 Å, 1 Ca at 2.31 Å, 3 K at 2.81–2.91 Å
Volume 148.3 Å³ per formula unit, formation energy -2399 kJ/mol

K3CaCPO7
Space group P2_1/m (No. 11), 26 atoms in the conventional cell
Cell: a = 5.623 Å, b = 7.157 Å, c = 9.759 Å, β = 90.76 °
K ×2 at 0.2423 0.2500 0.4232; neighbours 6 O at 2.70–2.85 Å
K ×4 at 0.7448 0.0077 0.2377; neighbours 7 O at 2.66–3.00 Å
Ca ×2 at 0.2246 0.7500 0.1350; neighbours 6 O at 2.25–2.45 Å
P ×2 at 0.2900 0.2500 0.0867; neighbours 4 O at 1.54 Å
C ×2 at 0.2538 0.7500 0.4237; neighbours 3 O at 1.28 Å
O ×2 at 0.7365 0.2500 0.4450; neighbours 1 C at 1.28 Å, 4 K at 2.67–2.85 Å
O ×2 at 0.0509 0.7500 0.3600; neighbours 1 C at 1.29 Å, 1 Ca at 2.41 Å, 3 K at 2.70–2.78 Å
O ×2 at 0.4465 0.7500 0.3527; neighbours 1 C at 1.29 Å, 1 Ca at 2.45 Å, 3 K at 2.74–2.78 Å
O ×4 at 0.2292 0.0751 0.1717; neighbours 1 P at 1.54 Å, 1 Ca at 2.35 Å, 3 K at 2.76–3.00 Å
O ×2 at 0.5594 0.2500 0.0581; neighbours 1 P at 1.54 Å, 1 Ca at 2.25 Å, 2 K at 2.67 Å
O ×2 at 0.8469 0.7500 0.0506; neighbours 1 P at 1.54 Å, 1 Ca at 2.27 Å, 2 K at 2.66 Å
Volume 196.4 Å³ per formula unit, formation energy -3182 kJ/mol

Li3CaCPO7
Space group P-1 (No. 2), 26 atoms in the conventional cell
Cell: a = 4.757 Å, b = 7.084 Å, c = 8.878 Å, α = 97.10 °, β = 101.38 °, γ = 90.18 °
Li ×2 at 0.8302 0.6148 0.9077; neighbours 4 O at 1.88–2.01 Å
Li ×2 at 0.3061 0.9177 0.7684; neighbours 4 O at 1.85–2.06 Å
Li ×2 at 0.2667 0.5597 0.6933; neighbours 4 O at 1.94–2.04 Å
Ca ×2 at 0.8031 0.2359 0.6638; neighbours 7 O at 2.28–2.73 Å
P ×2 at 0.7385 0.7388 0.5964; neighbours 4 O at 1.53–1.55 Å
C ×2 at 0.6118 0.2612 0.9600; neighbours 3 O at 1.26–1.30 Å
O ×2 at 0.8424 0.3368 0.9330; neighbours 1 C at 1.30 Å, 2 Li at 1.88–2.01 Å, 1 Ca at 2.38 Å
O ×2 at 0.4450 0.7060 0.9030; neighbours 1 C at 1.29 Å, 3 Li at 1.94–2.06 Å
O ×2 at 0.4476 0.1609 0.8499; neighbours 1 C at 1.26 Å, 1 Li at 1.85 Å, 1 Ca at 2.68 Å
O ×2 at 0.9039 0.9225 0.6720; neighbours 1 P at 1.53 Å, 1 Li at 1.94 Å, 1 Ca at 2.28 Å
O ×2 at 0.8506 0.5764 0.6915; neighbours 1 P at 1.55 Å, 2 Li at 1.93–1.98 Å, 1 Ca at 2.40 Å
O ×2 at 0.4158 0.7615 0.5959; neighbours 1 P at 1.54 Å, 2 Li at 1.93–1.96 Å, 1 Ca at 2.34 Å
O ×2 at 0.2355 0.3096 0.5737; neighbours 1 P at 1.54 Å, 1 Li at 1.94 Å, 2 Ca at 2.43–2.73 Å
Volume 145.5 Å³ per formula unit, formation energy -3247 kJ/mol

CaMg6C
Space group Amm2 (No. 38), 16 atoms in the conventional cell
Cell: a = 3.480 Å, b = 5.695 Å, c = 19.690 Å
Ca ×2 at 0.0000 0.5000 0.7107; neighbours 10 Mg at 3.27–3.87 Å, 2 Ca at 3.48 Å
Mg ×4 at 0.0000 0.7451 0.9589; neighbours 1 C at 2.28 Å, 8 Mg at 2.79–3.48 Å
Mg ×4 at 0.5000 0.2303 0.5796; neighbours 2 C at 2.26 Å, 6 Mg at 2.62–3.48 Å, 2 Ca at 3.47 Å
Mg ×2 at 0.5000 0.5000 0.8516; neighbours 8 Mg at 2.96–3.48 Å, 2 Ca at 3.27 Å
Mg ×2 at 0.5000 0.0000 0.8104; neighbours 4 Mg at 2.96–3.48 Å, 4 Ca at 3.87 Å
C ×2 at 0.0000 0.0000 0.5502; neighbours 6 Mg at 2.26–2.28 Å
Volume 195.1 Å³ per formula unit, formation energy 233 kJ/mol

CaMg14C
Space group P1 (No. 1), 16 atoms in the conventional cell
=====

Reply:
Mg ×4 at 0.0000 0.7451 0.9589; neighbours 1 C at 2.28 Å, 8 Mg at 2.79–3.48 Å
Mg ×4 at 0.5000 0.2303 0.5796; neighbours 2 C at 2.26 Å, 6 Mg at 2.62–3.48 Å, 2 Ca at 3.47 Å
Mg ×2 at 0.5000 0.5000 0.8516; neighbours 8 Mg at 2.96–3.48 Å, 2 Ca at 3.27 Å
Mg ×2 at 0.5000 0.0000 0.8104; neighbours 4 Mg at 2.96–3.48 Å, 4 Ca at 3.87 Å
C ×2 at 0.0000 0.0000 0.5502; neighbours 6 Mg at 2.26–2.28 Å
Volume 195.1 Å³ per formula unit, formation energy 233 kJ/mol

CaMg14C
Space group P1 (No. 1), 16 atoms in the conventional cell